The practice of yoga during pregnancy and postpartum It is highly beneficial for both you and the baby., with some indications and a good accompaniment You will be able to carry out your practice safely and adapted to each trimester. Today in mamayoga We tell you what asanas you should avoid during pregnancy.
your new status
First and foremost remember that you are pregnant not sick. You are in a different state than usual but that does not mean that you cannot do anything. Physical activity, body movement, breathing, recognizing your abilities and your instinct They will be your allies during pregnancy and childbirth.
Despite this, there will be certain positions that it is better to avoid or rather reinvent during pregnancy.
abdominal strength
As the baby grows your body adapts by stretching the muscles of the abdominal wall. It is a natural process that is accompanied by a cocktail of hormones, including elastin, which can weaken the unions of said muscles, causing the rectus abdominis sometimes to separate from the midline (abdominal diastasis).
You must give your abdominal area time to loosen up as your pregnancy progresses, don't force her. Although your abdominal girdle will continue to work when you walk, move, go about your usual life and in certain postures in an indirect way, this is not the time to work abs.
The 66% of pregnant women have diastasis recti in the third trimester. Others in the postpartum period after prolonged deliveries (both physiological deliveries and cesarean sections) and some from the first trimester due to very intense abdominal work before becoming pregnant. If this is your case, we recommend a good pelvic floor examination both before and after childbirth.
In class avoid direct abdominal work postures and intense how:
- boat pose (Navasana) and its variants in torsion.
- Postures or transitions where being on your back you raise your head or the whole trunk with force in your navel (meru dandasana).
Be careful of the impact during pregnancy
Although the yoga It is not an impact sport, you must save some gestures in order to return your safer and more conscious practice. We speak for example of:
- The jumps in transitions from one posture to the other.
- Those heel strikes to bring the leg forward releasing all your weight on the ground.
groin pressure
You will discover during your pregnancy that your pelvis and hips have a thousand and one faces that you did not know until now. All movements and all postures are welcome, but to save you dizziness and poor circulation in your legs we leave you some asanas to avoid:
- Torsions where one or both groin closes in intense flexion (jathara paravritti with legs stretched out).
- Twists or turns where you press one leg towards the baby or the baby (ardha matsyendrasana turning towards the bent leg).
Even so gentle spinal twists are beneficial, so look for postures that make this turn without closing the groin or pressing your abdomen.
Force vs Tension
Beware of spoilers, babies are born with an average of 3.5Kg and they will want to be sooooooo much in your arms. So recognize and reconnect with your strength is necessary. Of course, force is not the same as tension.
In the first weeks of your pregnancy avoid generating great physical tensions in your body. Instead of thinking about force, focus your practices on relaxation. You will already enter the second trimester with energy to take on the world.
What you should avoid is generating unnecessary loads when you activate: shoulders, jaw, tongue, buttocks always very relaxed. The right and necessary force to maintain the posture or the movements.
Traditionally, pregnant women were prohibited from doing inverted yoga. The reasons were several, body changes, avoid bringing all the blood to the head, not load the wrists with excessive weight, possible falls, etc.
This recommendation still stands when it comes to moms who have never practiced before, also in inverted on the head or any position that makes you feel uncomfortable. But here comes the but...
You can practice safely invested adapting them to a kinder version with your body and your state. For example using the wall.
With your back to the ground, shoulders and head very relaxed, support your feet on the wall with your knees bent and perform viparita karani with strength in your legs to raise your hips and baby towards the ceiling. Even if you already practiced from there you can release one or both legs from the wall and go to the inverted position on the shoulders and head for a few breaths.
Practice without fear this version throughout your pregnancy, it will be very useful if you notice a lot of pressure on the pubis due to the placement of the baby in the third trimester.
Although I already warned you that the last weeks or days of your pregnancy you will not feel like this asana at all. The surest reason is that you begin to notice that labor is approaching and this requires verticality. Let gravity help the baby go down, turning you inside out is going to be quite an internal struggle.
During pregnancy, face down no thanks
All postures in the prone position, that is, where you lie on the baby are on our no list, it is most likely that you will not even think of it. Some examples:
- The arch on the ground (danurasana)
- The crocodile (nakrasana)
- The cobra climbing from the crocodile.
Other posture adaptations during your pregnancy
Legs hip-width apart in all standing postures. Closing legs is over, your pelvis asks for freedom.
In case of heartburn or reflux you will have to adapt certain postures ensuring that your head is always above the heart. Especially in standing push-ups (uttanasana, Adhomukha Svanasana).
If you have been diagnosed with placenta previa, do not spend more than a couple of breaths in squatting positions (malasana, uttha mandukasana, utkatasana on ground).
Beyond Postures to Avoid the important thing is that you listen to yourself, that you begin to recognize your needs. As you practice, you will recognize movements, sounds that soothe you, postures that help you rest, and others that give you strength and energy.
It's time to meet you in your new mother state.
Practice and enjoy.
Author and editor, prenatal yoga teacher

Request.
Copy the lines below exactly.

Material.
+++
# Geometry and vibrations of CN(C)/C=C/C(C)(C)C, C8H17N (computed, isolated molecules, Å, at the energy minimum)

Frequencies (harmonic, cm-1): 48, 98, 147, 160, 240, 242, 250, 285, 296, 310, 314, 334, 364, 383, 442, 486, 517, 556, 785, 827, 884, 941, 950, 959, 970, 976, 1050, 1052, 1082, 1109, 1127, 1176, 1213, 1243, 1263, 1312, 1338, 1370, 1382, 1395, 1400, 1425, 1446, 1472, 1485, 1490, 1492, 1494, 1498, 1509, 1510, 1514, 1524, 1528, 1708, 2962, 2971, 3020, 3023, 3029, 3081, 3084, 3095, 3098, 3104, 3105, 3108, 3110, 3127, 3131, 3154, 3176
Zero-point energy: 626.5 kJ/mol
Entropy at 298.15 K (vibrations below 60 cm^-1 counted as 60): 427.5 J/(mol K)
Rotational constants (GHz): 2.985, 0.791, 0.736

26
CN(C)/C=C/C(C)(C)C
H -1.1087 0.9573 -0.8534
C -0.6898 1.3923 2.4455
H 0.5334 -0.5030 1.2834
H 0.3944 0.1654 -2.4513
H 2.5332 -1.8910 -1.5601
H 0.3817 1.6356 2.4746
C 0.1396 -0.2880 0.2960
H -2.0464 3.4419 1.4551
H -1.2165 2.0515 3.1319
C -1.4236 2.9276 0.7256
H 2.5044 -0.1869 -1.0799
N -1.2523 1.5442 1.1250
H 0.5463 -3.3526 -1.1926
C 2.1472 -1.1842 -0.8233
C 0.6162 -1.2190 -0.7914
C -0.7228 0.7246 0.1312
H -1.9228 2.9664 -0.2406
H 2.5596 -1.4513 0.1508
H 0.4665 -1.5347 -2.9154
H -0.9242 -2.7095 -0.4441
C 0.1637 -2.6440 -0.4555
H -1.0073 -0.8853 -2.1988
C 0.0818 -0.8403 -2.1678
H 0.5318 -2.9455 0.5261
H -0.4682 3.4623 0.6435
H -0.8172 0.3665 2.7859
+++

Reply.
# Geometry and vibrations of CN(C)/C=C/C(C)(C)C, C8H17N (computed, isolated molecules, Å, at the energy minimum)

Frequencies (harmonic, cm-1): 48, 98, 147, 160, 240, 242, 250, 285, 296, 310, 314, 334, 364, 383, 442, 486, 517, 556, 785, 827, 884, 941, 950, 959, 970, 976, 1050, 1052, 1082, 1109, 1127, 1176, 1213, 1243, 1263, 1312, 1338, 1370, 1382, 1395, 1400, 1425, 1446, 1472, 1485, 1490, 1492, 1494, 1498, 1509, 1510, 1514, 1524, 1528, 1708, 2962, 2971, 3020, 3023, 3029, 3081, 3084, 3095, 3098, 3104, 3105, 3108, 3110, 3127, 3131, 3154, 3176
Zero-point energy: 626.5 kJ/mol
Entropy at 298.15 K (vibrations below 60 cm^-1 counted as 60): 427.5 J/(mol K)
Rotational constants (GHz): 2.985, 0.791, 0.736

26
CN(C)/C=C/C(C)(C)C
H -1.1087 0.9573 -0.8534
C -0.6898 1.3923 2.4455
H 0.5334 -0.5030 1.2834
H 0.3944 0.1654 -2.4513
H 2.5332 -1.8910 -1.5601
H 0.3817 1.6356 2.4746
C 0.1396 -0.2880 0.2960
H -2.0464 3.4419 1.4551
H -1.2165 2.0515 3.1319
C -1.4236 2.9276 0.7256
H 2.5044 -0.1869 -1.0799
N -1.2523 1.5442 1.1250
H 0.5463 -3.3526 -1.1926
C 2.1472 -1.1842 -0.8233
C 0.6162 -1.2190 -0.7914
C -0.7228 0.7246 0.1312
H -1.9228 2.9664 -0.2406
H 2.5596 -1.4513 0.1508
H 0.4665 -1.5347 -2.9154
H -0.9242 -2.7095 -0.4441
C 0.1637 -2.6440 -0.4555
H -1.0073 -0.8853 -2.1988
C 0.0818 -0.8403 -2.1678
H 0.5318 -2.9455 0.5261
H -0.4682 3.4623 0.6435
H -0.8172 0.3665 2.7859